**Material**
+++
Mixtures of solids and their lowest-energy products at 0 K (computed)

Ir2S3 + Ho2S3: no products of lower energy found
3 TlF3 + 2 Bi -> TlF + 2 TlBiF4   -6.57 ± 0.3 eV
Rh2S3 + K2S: no products of lower energy found
+++

**Request**
Keep only the lines above with "Mixtures".

**Reply**
Mixtures of solids and their lowest-energy products at 0 K (computed)